== Given ==
<<<
Reaction enthalpies from bond strengths, computed (gas phase, 298.15 K, bond dissociation enthalpies in kJ/mol, ±2 kJ/mol):

OCN1CCC(Cl)C1 + chloromethane (CCl) -> CN1CCC(Cl)C1 + OCCl: ΔH 7.2 kJ/mol
  broken: N-C in OCN1CCC(Cl)C1 327.4, C-Cl in chloromethane (CCl) 349.7
  formed: N-C in CN1CCC(Cl)C1 321.8, C-Cl in OCCl 348.1

NC(CC=O)c1ccc(F)cc1 + hydrogen chloride (Cl) -> NCl + O=CCCc1ccc(F)cc1: ΔH 124.3 kJ/mol
  broken: N-C in NC(CC=O)c1ccc(F)cc1 321.8, Cl-H in hydrogen chloride (Cl) 431.1
  formed: N-Cl in NCl 256.4, C-H in O=CCCc1ccc(F)cc1 372.2

CC(=O)OCC(=O)CC=O + hydrogen bromide (Br) -> O=CCBr + CC(=O)OCC=O: ΔH 53.0 kJ/mol
  broken: C-C in CC(=O)OCC(=O)CC=O 319.4, Br-H in hydrogen bromide (Br) 364.7
  formed: C-Br in O=CCBr 256.4, C-H in CC(=O)OCC=O 374.7

CC(=O)NC(O)C(=O)OCN(C)C + water (O) -> CC(=O)NO + CN(C)COC(=O)CO: ΔH 199.9 kJ/mol
  broken: N-C in CC(=O)NC(O)C(=O)OCN(C)C 352.8, O-H in water (O) 496.4
  formed: N-O in CC(=O)NO 294.1, C-H in CN(C)COC(=O)CO 355.2

* * *

**Calculated reaction thermochemistry (isolated molecules, 298.15 K, from a machine-learned potential, ±0.04 eV)**

reaction	type	ΔH (eV)	ΔG (eV)	log10 K
COC(=O)CSCC(F)(F)F + C = CCSCC(F)(F)F + COC=O	exchange of groups with methane	0.340	0.217	-3.7
COC(=O)CSCC(F)(F)F + C = CCSCC(=O)OC + FC(F)F	exchange of groups with methane	0.294	0.198	-3.3
O=C(CO)OC(=O)Cc1ccc(Cl)cc1 + O[N+](=O)[O-] = O=C(CO)OC(=O)Cc1ccc(Cl)c([N+](=O)[O-])c1 + O	nitration of the aromatic ring with nitric acid	-0.994	-0.889	15.0
O=C(CO)OC(=O)Cc1ccc(Cl)cc1 + ClCl = O=C(CO)OC(=O)C(Cl)c1ccc(Cl)cc1 + Cl	chlorination of a saturated carbon	-1.021	-0.999	16.9
Oc1nc2ccc(-c3ccccc3)cc2[nH]1 + O[N+](=O)[O-] = O=[N+]([O-])c1cc2nc(O)[nH]c2cc1-c1ccccc1 + O	nitration of the aromatic ring with nitric acid	-1.143	-1.084	18.3
Oc1nc2ccc(-c3ccccc3)cc2[nH]1 + O[N+](=O)[O-] = O=[N+]([O-])c1cc(-c2ccccc2)cc2[nH]c(O)nc12 + O	nitration of the aromatic ring with nitric acid	-1.152	-1.090	18.4
CC(CC=O)CCc1ccccc1 + ClCl = CC(CC=O)CCc1ccccc1Cl + Cl	chlorination of the aromatic ring	-1.306	-1.240	21.0
CC(CC=O)CCc1ccccc1 + [H][H] = CC(CCO)CCc1ccccc1	hydrogenation of the C=O bond	-0.719	-0.318	5.4
CC(C)CC=CP(=O)(O)O + Br = CC(C)CC(Br)CP(=O)(O)O	addition of hydrogen bromide to the C=C bond	-0.775	-0.272	4.6
CC(C)CC=CP(=O)(O)O + [H][H] = CC(C)CCCP(=O)(O)O	hydrogenation of the C=C bond	-1.249	-0.896	15.2
NC(=O)N1CCN(c2ccccc2)CC1 + ClCl = NC(=O)N1CCN(c2ccccc2)CC1Cl + Cl	chlorination of a saturated carbon	-1.373	-1.346	22.8
NC(=O)N1CCN(c2ccccc2)CC1 + ClCl = NC(=O)N1CCN(c2ccc(Cl)cc2)CC1 + Cl	chlorination of the aromatic ring	-1.142	-1.146	19.4
>>>

== Exercise ==
Count the lines above that hold "saturated"?

== Solution ==
2

C — Cease Anxious Thoughts

Scott Davenport
Ascent Publication
Published in
3 min readApr 24, 2017

Originally posted at http://tarsoxjr.blog

Previous post E — Enter Into Quiet Time

Cease anxious thoughts about the future.

“Therefore do not worry about tomorrow, for tomorrow will worry about itself. Each day has enough trouble of its own.” Matthew 6:34

Most people who know me would tell you I’m easy going and laid back, and while for the most part that’s true, there are definitely plenty of anxious thoughts. I’m a constant career planner and think about the future and providing for my family. I operate on 5-year plans which are actually very simple and were shared with me by an executive early in my career. He said, “if you don’t have a GPS how do you know when to take an exit?” ( no kidding, I gave him my resignation 3 days later) The exit, in this case, came up quickly but I knew it was the right one and kept moving forward. From the time I started my career I was always looking for the next rung in the ladder and over the years became a solid leader. Primarily because I could rally the troops by genuinely caring about people who worked for me and we would take on any problem. The rub is, this where anxious thoughts began to creep into my psyche in my latest role. I was in a place where I was no longer making progress toward my career goals, my family knew it and I was constantly working to take control of the situation. That’s when it hit me…don’t take control let loose of it for a moment. For my career that was actually the easy part…in my mind, it was a different story.

I mentioned in my opening blog A Leap of Faith that I lost my father to cancer back in 2010. I had never really thought of cancer until that day he was diagnosed ( you usually don’t until it hits you right in the mouth ). He battled for over 2 years and I know he always wondered if he did it to himself by not being healthier. He had a very rare type of abdominal cancer, but even still I know he thought about it. I did/do as well, I have not been the picture of health in my lifetime that’s for sure, I’m trying to do better and stay more active…but it was always in the back of my mind…”did I have it?”

What God has done to help ease my anxious thoughts in this area has been amazing. I could write another post on these and probably will but…in 2011 the day before my son Everett was born I had my appendix out ( this was one of the suspected causes of dad’s cancer ), then in 2013 I had a hernia that needed to be repaired ( from said appendix surgery and birth ) and finally at 41 in Feb 2017 I had my first colonoscopy. In each of these instances, I told the doctors my concerns and each time they came back and said “you do NOT have cancer”, with this last one it was during this decision process and man was it freeing. Now, I’m not naive enough to think I couldn’t still have it but I have been opened up, looked at every which way and I try and cast aside these anxious thoughts and leave them with God. I don’t think He’s done with me yet.

The bottom line is this rings very true, “do not worry about tomorrow, for tomorrow will worry about itself. Each day has enough trouble of its own.” I still worry, things still try and creep in my mind but I am able to more confidently move forward, striving toward my goals by ceasing my anxious thoughts. I’m sure there will be more of them that creep in over the coming weeks but I’m confident I will be able to overcome them. Most importantly I know that anxious thoughts do nothing for my mental or physical health. Worry does not add one minute to your life, but there are times where it feels like it can erode away at it bit by bit and before you know it you’ve worried yourself into an early grave. I’m not saying I don’t worry at all anymore but I have certainly ceased my anxious thoughts greatly and trust in God fully.

Next post I — Ignore Temptation to Make Money the Goal



Scott Davenport
Ascent Publication

Husband, father, follower of Christ and a gadget geek! If it turns on I’ll give it a look.